Let's Empower You to build Your Brand,

Authority & Business,

so you can have the life & flexibility you desire

& were Destined to have

Co - Create. Empower. Commitment


Anya here

Just wanted to welcome you into my amazing & Empowered Entrepreneurs

Circle. It is lovely to have you here and share this journey with you.

Having an online business is not bound by borders and brings us all closer.

So you will never feel alone

Having a Global reach is the key to success

I am really passionate in helping you grow your business and also help you build an Empowered life from within.

Having one source of income isn't viable anymore. So I have several options available that have helped me in my journey, to create different income streams.

There is a better way

Free Video Ultimate 6 Figure Income System

Free Video Reveals The 6 Figure Blueprint

Woman Working from Home

Work from Home

Easy - Simple - Proven

Attraction Marketing Blueprint

(a data listing from elsewhere)
+++
Relaxed crystal structure (computed, ±0.7 kcal/mol per atom)

### K2HgAsBr6
Space group Fm-3m (No. 225), 40 atoms in the conventional cell
Cell: a = 10.893 Å
K ×8 at 0.7500 0.2500 0.2500; neighbours 12 Br at 3.85 Å
Hg ×4 at 0.0000 0.0000 0.5000; neighbours 6 Br at 2.82 Å
As ×4 at 0.0000 0.0000 0.0000; neighbours 6 Br at 2.63 Å
Br ×24 at 0.7415 0.0000 0.5000; neighbours 1 As at 2.63 Å, 1 Hg at 2.82 Å, 4 K at 3.85 Å
Volume 323.1 Å³ per formula unit, formation energy -223 kcal/mol
Same arrangement of atoms: Rb2AgInI6, Pb2FeTaO6, K2NaEuCl6, Rb2NaCeF6


Relaxed crystal structures (±0.05 eV per atom)

La2RuPd
Space group Fm-3m (No. 225), 16 atoms in the conventional cell
Cell: a = 7.175 Å
La ×8 at 0.2500 0.2500 0.7500; neighbours 4 Pd at 3.11 Å, 4 Ru at 3.11 Å, 18 La at 3.59–5.07 Å
Pd ×4 at 0.0000 0.5000 0.5000; neighbours 8 La at 3.11 Å
Ru ×4 at 0.0000 0.5000 0.0000; neighbours 8 La at 3.11 Å
Volume 92.3 Å³ per formula unit, formation energy -1.51 eV per formula unit
Same arrangement of atoms: LiPr2Os

Li3H51P11N17
Space group P-1 (No. 2), 164 atoms in the conventional cell
Cell: a = 11.696 Å, b = 12.219 Å, c = 12.247 Å, α = 88.84 °, β = 79.43 °, γ = 79.74 °
Li: neighbours 4 N at 2.02–2.09 Å
P: neighbours 2 to 3 P at 2.15–2.25 Å
H: neighbours 1 N at 1.01 Å
N: neighbours 3 H at 1.01 Å, 0 to 1 Li at 2.02–2.09 Å
Volume 846.5 Å³ per formula unit, formation energy -27.32 eV per formula unit

SmDyFe4
Space group F-43m (No. 216), 24 atoms in the conventional cell
Cell: a = 7.327 Å
Sm ×4 at 0.2500 0.2500 0.2500; neighbours 12 Fe at 3.04 Å, 4 Dy at 3.17 Å
Dy ×4 at 0.5000 0.5000 0.5000; neighbours 12 Fe at 3.04 Å, 4 Sm at 3.17 Å
Fe ×16 at 0.6251 0.1251 0.3749; neighbours 6 Fe at 2.59 Å, 3 Dy at 3.04 Å, 3 Sm at 3.04 Å
Volume 98.3 Å³ per formula unit, formation energy -0.26 eV per formula unit
Same arrangement of atoms: ZrTiCr4, TbCu4In, UPdCu4, TmCu4Cd
+++
Back to the page.

Work From the Beach

It is lovely to meet you, I am Anya

My Story

A couple of years ago I began my online journey.

I was feeling lost ,disappointed in myself and unaccomplished .

I had given birth to my second child and felt like I couldn't give my children the life they deserve.

I had missed so many precious moments and milestones with my first child because I was working and studying just to improve our lives and live comfortable with the necessary things we needed. But it still wasn't enough.

Making ends meet was still a struggle.

I was working in the Beauty Industry- Makeup Artist and also Pharmacy Assistant, with a prestige brand making my customers look more beautiful. I had made lots of friendships. I believe it was the reason i didn't get out of my comfort zone.

Until the unexpected happened.

New owners took over and got rid of most of the staff, even after they had promised to keep us.

Yes, you guessed it I ended up losing my job.

I didn't have nothing to fall back to. I had been there for so many years and just like that I had nothing.

I felt lost, sad, frustrated and so much emptiness and disappointment .

I have always been super independent and a managed to push through adversities. But at that moment knowing that I couldn't supplement my families income really took an impact on me. Left me feeling so vulnerable.

Going Back in time: I wanted more than anything to break that cycle of not having enough, from a very young age. I had my mind set in having my own business, but with all the challenges life put in front of me, my dream kept been pushed down and somehow forgotten, until this moment mentioned above.

We won't meant to just live & vanishing

I always knew, I was meant for more!

I didn't come from a rich family, I saw my parents struggle to give us everything we needed from a young age, and I took note of that.. my dream was to break that cycle.

At the time I didn't really know how I was going to do that apart from starting my own business as a Hairdresser. Yes, I know Always thinking creatively, as a young person we do that. I did study Hairdressing and continued to build on that dream. But adulthood kicked in and I had responsibilities and things to pay, and I had to go a different path. Adulthood makes us more cautious and afraid of taking chances and following our passions.

Our paradigm gets molded into what society thinks is normal.. and we begin to doubt ourselves and all that we can achieve in fear of getting judge.

At a young age I had so much responsibilities, and my dreams where placed in a backburner.

Until that moment ...I had no job, nothing to offer my family ...well apart from my love that is.

I began to look for ideas on what i could do. I wanted the best of both worlds.. My time freedom, to be able to be there for my family,create treasurable moments together but also support them financially


I got all my things set up in no time, this was possible because having an online business is a lot more affordable than having to rent for a shop and all the products and materials necessary just to start up.

I began trusting in me again, in my dreams and all I could achieve.

My mission became to help others start believing in themselves, their dreams and build a business that can sustain a more empowered way of living.

Things I Learned from my Journey

I learned that investing in ourselves is necessary.

Having an online business requires an investment too.

Finding the right Coach and Mentor shouldn't be questionable

Taking our Business Online is Simple but it requires Commitment to do the work, Time and Knowledge.

Having someone around, that has gone through that process already is ideal, for guidance and to get to success faster.

SO if you think you got what it takes, go out there and get it.

I believe in you!

You were also meant to be here, because you are meant for more.

I am so Grateful that you are here and we can share this journey together.

It's great to meet you...

If you think I can deliver some value to you, don't hesitate to reach out.

Don't let anything stand in your way,

You have the power,strength & courage to succeed. Go out and make your Dreams come true

Your Coach & Mentor


Let's work together.

Copyright © 2023 www.anyaempowered.com

As with any business, results will vary and cannot be guaranteed. All rights Reserved